Well I got the dreaded, 12v battery fail this morning in my 2024 Prime. Had it towed to the Toyota dealership. The battery was replaced, but the mechanic that worked on my car made a note on my paperwork saying, don't use aftermarket plugins in the front USB ports, that is what drained my battery. I don't understand because when I turn off the car, anything that's plugged into those ports shut off with the car. Mechanic claims they are still pulling power from those USB ports. Your thoughts please.
I wouldn't worry about it. Your correct, those accessory ports are on a relay and turn off with the car. If you encounter this again, tell the idiots to look-up the TSB's related to this issue, before making snap judgements.......
LoL, we do the same at our facility - assign the idiots to a job where they'll do the least amount of damage when they screw-up. It's not a matter of if, but when......
If you have a multimeter, and would like to see for yourself what's happening: put in series between the negative battery post and ground, close up the car, fob well away, wait half an hour, see what sort of milliamperes, or amperes, it's drawing. Should be around 20~30 milliamperes.
They shouldn't be a problem. Get a Bluetooth BM2 battery monitor from Amazon or at least a cigarette-lighter voltmeter. The BMS on Gen 4/Gen 5 is very miserly and hardly ever charges the 12-V battery. Therefore, get a battery maintainer like a Noco Genius to occasionally bring the SOC to 100%, as the BMS never does so and the SOC can keep going lower and lower with ever-increasing sulfation especially if the car is not driven for at least one hour a few times a week.
If your USB sockets are live when your car is turned off, I'd like to know how you do it. My USB sockets are off whenever I stop my car, and it's a bit of a pain sometimes, when I wish they'd stay on.
**Enthalpies of homolysis, computed (gas phase, 298.15 K, some bonds left out, from a machine-learned potential, ±2 kJ/mol)**

CCCC(N)CC(=O)O:

| bond | radicals formed | enthalpy of homolysis (kJ/mol) |
| --- | --- | --- |
| C-C | methyl radical ([CH3]) + [CH2]CC(N)CC(=O)O | 371.2 |
| C-C | ethyl radical ([CH2]C) + [CH2]C(N)CC(=O)O | 372.7 |
| C-C | [CH2]CC + N[CH]CC(=O)O | 344.9 |
| C-N | CCC[CH]CC(=O)O + amino radical ([NH2]) | 365.3 |
| C-C | CCC[CH]N + [CH2]C(=O)O | 338.1 |
| C-C | [CH2]C(N)CCC + O=[C]O | 396.8 |
| C-O | CCCC(N)C[C]=O + hydroxyl radical ([OH]) | 459.3 |
| C-H | [CH2]CCC(N)CC(=O)O + hydrogen atom ([H]) | 428.0 |
| C-H | C[CH]CC(N)CC(=O)O + hydrogen atom ([H]) | 411.2 |
| C-H | CC[CH]C(N)CC(=O)O + hydrogen atom ([H]) | 415.1 |
| C-H | CCC[C](N)CC(=O)O + hydrogen atom ([H]) | 383.3 |
| N-H | CCCC([NH])CC(=O)O + hydrogen atom ([H]) | 426.5 |
| C-H | CCCC(N)[CH]C(=O)O + hydrogen atom ([H]) | 403.1 |
| O-H | CCCC(N)CC([O])=O + hydrogen atom ([H]) | 461.0 |

CCCC(N)CC(C)C:

| bond | radicals formed | enthalpy of homolysis (kJ/mol) |
| --- | --- | --- |
| C-C | methyl radical ([CH3]) + [CH2]CC(N)CC(C)C | 372.8 |
| C-C | ethyl radical ([CH2]C) + [CH2]C(N)CC(C)C | 371.0 |
| C-C | [CH2]CC + CC(C)C[CH]N | 342.2 |
| C-N | CCC[CH]CC(C)C + amino radical ([NH2]) | 358.5 |
| C-C | CCC[CH]N + [CH2]C(C)C | 344.3 |
| C-C | [CH2]C(N)CCC + isopropyl radical (C[CH]C) | 366.7 |
| C-C | C[CH]CC(N)CCC + methyl radical ([CH3]) | 365.3 |
| C-H | [CH2]CCC(N)CC(C)C + hydrogen atom ([H]) | 424.5 |
| C-H | C[CH]CC(N)CC(C)C + hydrogen atom ([H]) | 409.5 |
| C-H | CC[CH]C(N)CC(C)C + hydrogen atom ([H]) | 415.2 |
| C-H | CCC[C](N)CC(C)C + hydrogen atom ([H]) | 380.6 |
| N-H | CCCC([NH])CC(C)C + hydrogen atom ([H]) | 419.4 |
| C-H | CCCC(N)[CH]C(C)C + hydrogen atom ([H]) | 417.6 |
| C-H | CCCC(N)C[C](C)C + hydrogen atom ([H]) | 402.2 |
| C-H | [CH2]C(C)CC(N)CCC + hydrogen atom ([H]) | 425.3 |

CCCC(N)CC(N)=O:

| bond | radicals formed | enthalpy of homolysis (kJ/mol) |
| --- | --- | --- |
| C-C | methyl radical ([CH3]) + [CH2]CC(N)CC(N)=O | 372.6 |
| C-C | ethyl radical ([CH2]C) + [CH2]C(N)CC(N)=O | 374.6 |
| C-C | [CH2]CC + N[CH]CC(N)=O | 346.8 |
| C-N | CCC[CH]CC(N)=O + amino radical ([NH2]) | 371.2 |
| C-C | CCC[CH]N + [CH2]C(N)=O | 344.4 |
| C-C | [CH2]C(N)CCC + N[C]=O | 378.1 |
| C-N | CCCC(N)C[C]=O + amino radical ([NH2]) | 418.8 |
| C-H | [CH2]CCC(N)CC(N)=O + hydrogen atom ([H]) | 424.9 |
| C-H | C[CH]CC(N)CC(N)=O + hydrogen atom ([H]) | 411.0 |
| C-H | CC[CH]C(N)CC(N)=O + hydrogen atom ([H]) | 417.1 |
| C-H | CCC[C](N)CC(N)=O + hydrogen atom ([H]) | 383.0 |
| N-H | CCCC([NH])CC(N)=O + hydrogen atom ([H]) | 421.0 |
| C-H | CCCC(N)[CH]C(N)=O + hydrogen atom ([H]) | 403.3 |
| N-H | CCCC(N)CC([NH])=O + hydrogen atom ([H]) | 475.1 |

CCCC(N)CC1CC1:

| bond | radicals formed | enthalpy of homolysis (kJ/mol) |
| --- | --- | --- |
| C-C | methyl radical ([CH3]) + [CH2]CC(N)CC1CC1 | 373.5 |
| C-C | ethyl radical ([CH2]C) + [CH2]C(N)CC1CC1 | 373.3 |
| C-C | [CH2]CC + N[CH]CC1CC1 | 344.2 |
| C-N | CCC[CH]CC1CC1 + amino radical ([NH2]) | 362.2 |
| C-C | CCC[CH]N + [CH2]C1CC1 | 336.2 |
| C-C | [CH2]C(N)CCC + [CH]1CC1 | 415.4 |
| C-H | [CH2]CCC(N)CC1CC1 + hydrogen atom ([H]) | 425.8 |
| C-H | C[CH]CC(N)CC1CC1 + hydrogen atom ([H]) | 410.3 |
| C-H | CC[CH]C(N)CC1CC1 + hydrogen atom ([H]) | 420.0 |
| C-H | CCC[C](N)CC1CC1 + hydrogen atom ([H]) | 381.1 |
| N-H | CCCC([NH])CC1CC1 + hydrogen atom ([H]) | 419.4 |
I think I'd be looking for a different mechanic. If he hasn't bothered to actually measure parasitic drain through your USB sockets, it sounds like he's just guessing.
i suppose if you plug something in using max usb power when the car is ready, it might leave the 12v a little lower than if you didn't, if the inverter can't keep up, idk.
I believe the USB ports are limited to 15 watts. The inverter is rated for 100 watts, I think, so it's unlikely that USB power will draw down the system.
Nah. Those OE grey batteries are junk.. we change more or less 3 a week on warranty. Mine lasted a week before dying, some are getting replaced during PDI, my sisters Priuses batteries lasted 6 months and 2 years.. the replacement C0PBS-6H4MF is tougher and lasts wayy longer then that..
Next comes calculated results. The text continues afterwards.
~~~
Computed electron affinities of radicals (gas phase, 298.15 K, ±2 kJ/mol):

radical: anion, electron affinity (kJ/mol)
[NH]Cc1cc(-c2ccco2)n[nH]1: [NH-]Cc1cc(-c2ccco2)n[nH]1, 153
CC(=O)NCNC(=O)[CH]C(C)C: CC(=O)NCNC(=O)[CH-]C(C)C, 178
[NH]c1ccc(C2C=CCOO2)cc1: [NH-]c1ccc(C2C=CCOO2)cc1, 187
[CH2]C(=O)NCNC(=O)CC(C)C: [CH2-]C(=O)NCNC(=O)CC(C)C, 191
[CH2]C(=O)OCC(=N)C(=C)C: C=C(C)C(=N)COC([CH2-])=O, 204
C=CC1=NC(OC)=C[N]1: C=Cc1nc(OC)c[n-]1, 207
NCC1=CC(c2ccco2)=N[N]1: NCc1cc(-c2ccco2)n[n-]1, 274
CC(=O)[N]CNC(=O)CC(C)C: CC(=O)[N-]CNC(=O)CC(C)C, 308
CC(=O)NC[N]C(=O)CC(C)C: CC(=O)NC[N-]C(=O)CC(C)C, 310
~~~
I'm wishing for fast charging through the USB C sockets. So far it looks like they are only putting out 5 volts.